Here is the latest email from Scunner the Grumpy Elf.
He’s still trying to catch a wild reindeer that has the magic key I need to get into houses on Christmas Eve!
Dear Santa
What a long flight we’ve had. It took Professor Fumblebumble quite a long time to track the reindeer down. I think it was because he had gone so far. Birly thinks that he’s travelling so fast because it’s getting close to Christmas. She might be right. I think the magic gets stronger the closer we get to the 24th.
Anyway, we tracked him down to another desert. This time we saw a big red rock in the middle of it. Poor Tumshie needed a rest so we landed near a drinking hole. The reindeer was still quite a distance away and it looked like a long walk. Glaikit, Professor Fumblebumble and I sat around trying to think of the best way to get to the reindeer and your key.
An Elf in Australia meets a Boomer
“I’ve got us some help boys.” Birly said from behind us. We turned around to see her sitting on the back of a big, snow-white Boomer (that’s a kangaroo). She told us that she had asked for help and he had agreed. I climbed on its back behind Birly. Glaikit got into its pouch and off we hopped.
Oh Santa, it was brilliant fun. Like being on a Rollercoaster. We hopped and hopped. We bounced and bounced. Glaikit felt seasick. Then we saw the reindeer. It looked awfy sad.
As the kangaroo hopped nearer Birly surprised me by jumping off. She landed right on the reindeers back and he got such a surprise he took off. All we could do was watch as they flew away.
Oh, I was awfy worried.
We got back to the sleigh, said cheerio to the kangaroo and took off.
I hope we find her.
Poor Birly. I hope she’s all right. I wonder where they could end up next?
Santa Claus
P.S. Do you think it would be fun to ride in a kangaroo’s pouch? You can click here to tell me or, scroll down to see what other people have written!
[calculated results, not part of this text]
/*
Relaxed crystal structures (calculated, ±0.03 eV/atom)

HoGaO3
Space group P6_3cm (No. 185), 30 atoms in the conventional cell
Cell: a = 6.015 Å, c = 11.599 Å
Ho ×4 at 0.6667 0.3333 0.7302
Ho ×2 at 0.0000 0.0000 0.7712
Ga ×6 at 0.6657 0.6657 0.9969
O ×6 at 0.6938 0.6938 0.1591
O ×6 at 0.6401 0.6401 0.8356
O ×4 at 0.6667 0.3333 0.5151
O ×2 at 0.0000 0.0000 0.9749
Volume 60.6 Å³ per formula unit, formation energy -3.113 eV/atom
Same arrangement of atoms: DyYO3, YInO3, ErMnO3, DyErO3

CaAl2O2F6
Space group C2/c (No. 15), 44 atoms in the conventional cell
Cell: a = 6.886 Å, b = 10.809 Å, c = 7.924 Å, β = 99.21 °
Ca ×4 at 0.5000 0.4838 0.2500
Al ×4 at 0.2500 0.2500 0.0000
Al ×4 at 0.5000 0.1107 0.2500
O ×8 at 0.3864 0.2718 0.2460
F ×8 at 0.4283 0.1297 0.0182
F ×8 at 0.5767 0.6372 0.0520
F ×8 at 0.6866 0.0140 0.2264
Volume 145.6 Å³ per formula unit, formation energy -3.349 eV/atom

---

Relaxed crystal structures (±0.05 eV/atom)

### TiS2
Space group P6_3/mmc (No. 194), 6 atoms in the conventional cell
Cell: a = 3.319 Å, c = 12.020 Å
Ti ×2 at 0.6667 0.3333 0.7500; neighbours 6 S at 2.44 Å
S ×4 at 0.6667 0.3333 0.3750; neighbours 3 Ti at 2.44 Å
Volume 57.3 Å³ per formula unit, formation energy -1.252 eV/atom

### Ho6Ni20P13
Space group P-6 (No. 174), 39 atoms in the conventional cell
Cell: a = 12.614 Å, c = 3.710 Å
Ho ×3 at 0.8036 0.9489 0.5000; neighbours 8 P at 2.84–3.73 Å, 10 Ni at 2.90–3.14 Å, 4 Ho at 3.71–3.85 Å
Ho ×3 at 0.5214 0.1362 0.0000; neighbours 8 P at 2.82–3.71 Å, 10 Ni at 2.90–3.51 Å, 4 Ho at 3.71–3.87 Å
Ni ×3 at 0.5293 0.7715 0.5000; neighbours 4 P at 2.14–2.33 Å, 7 Ni at 2.48–2.70 Å, 1 Ho at 3.04 Å
Ni ×1 at 0.0000 0.0000 0.0000; neighbours 3 P at 2.21 Å, 6 Ho at 2.90 Å
Ni ×3 at 0.4057 0.8185 0.0000; neighbours 5 P at 2.29–2.59 Å, 9 Ni at 2.62–2.87 Å, 1 Ho at 3.51 Å
Ni ×1 at 0.6667 0.3333 0.5000; neighbours 3 P at 2.21 Å, 6 Ho at 2.90 Å
Ni ×3 at 0.7707 0.6878 0.5000; neighbours 4 P at 2.26–2.30 Å, 4 Ni at 2.66–2.68 Å, 4 Ho at 3.01–3.11 Å
Ni ×3 at 0.6512 0.7376 0.0000; neighbours 4 P at 2.29–2.31 Å, 5 Ni at 2.58–2.66 Å, 3 Ho at 3.02–3.06 Å
Ni ×3 at 0.3544 0.2527 0.0000; neighbours 4 P at 2.25–2.31 Å, 4 Ni at 2.66–2.68 Å, 4 Ho at 3.01–3.11 Å
Ni ×3 at 0.5756 0.9868 0.5000; neighbours 4 P at 2.24–2.33 Å, 5 Ni at 2.48–2.83 Å, 3 Ho at 2.96–3.14 Å
P ×3 at 0.8575 0.8048 0.0000; neighbours 5 Ni at 2.21–2.31 Å, 5 Ho at 2.88–3.70 Å
P ×3 at 0.6136 0.8992 0.0000; neighbours 7 Ni at 2.25–2.33 Å, 3 Ho at 2.84–3.71 Å
P ×3 at 0.4716 0.2814 0.5000; neighbours 5 Ni at 2.21–2.30 Å, 5 Ho at 2.89–3.70 Å
P ×3 at 0.3825 0.9493 0.5000; neighbours 7 Ni at 2.22–2.59 Å, 3 Ho at 2.82–3.73 Å
P ×1 at 0.3333 0.6667 0.5000; neighbours 9 Ni at 2.14–2.49 Å
Volume 511.1 Å³ per formula unit, formation energy -0.979 eV/atom

### Sr2YSb2O7
Space group P1 (No. 1), 24 atoms in the conventional cell
Cell: a = 5.778 Å, b = 6.503 Å, c = 12.974 Å, α = 104.49 °, β = 102.34 °, γ = 90.02 °
Sr ×1 at 0.3574 0.0594 0.3523; neighbours 5 O at 2.45–2.86 Å
Sr ×1 at 0.6391 0.7061 0.6460; neighbours 5 O at 2.45–2.88 Å
Sr ×1 at 0.4283 0.1968 0.6211; neighbours 5 O at 2.35–3.24 Å
Sr ×1 at 0.5701 0.5753 0.3769; neighbours 5 O at 2.35–3.19 Å
Y ×1 at 0.5001 0.6347 0.0010; neighbours 6 O at 2.17–2.54 Å
Y ×1 at 0.0011 0.9643 0.0004; neighbours 6 O at 2.22–2.31 Å
Sb ×1 at 0.0898 0.5547 0.1413; neighbours 3 O at 1.88–2.05 Å
Sb ×1 at 0.9093 0.4141 0.8587; neighbours 3 O at 1.87–2.06 Å
Sb ×1 at 0.4151 0.0151 0.8736; neighbours 5 O at 1.87–2.20 Å
*/

A right jolly old elf, in spite of myself. I love Christmas, children, the North Pole, Mrs. Claus, elves, reindeer, snowmen & the list goes on!
My title is CEO: Christmas Elf Online.
Merry Christmas!
Do you know who Prince Charming the elf is?
am i on the nauthy list or niced list please tell me
Santa rules! Thanks for putting your time and effort into making all the presents by the way I live in Australia
Yes, I think that would be really fun to do.
Santa, my mom told me you are imortal and you never die or age
How long have you been Santa Claus,Santa?How are you doing? How is Irving Doing?
what will happen if you dont get the key
I am so worried about Birly I hope you and the elves can find her and the magic key before Christmas Eve